As I head out the door for my first true 10K race since high school (and first trail race this year), nearly everything is going according to plan. I say "nearly" because my blisters are still swolen and the marine layer has decided to stay away another day.
To warm up (and to get myself to the start of today's race), I run down to Ernie Howlett Park, my final half mile on the actual equestrian

trail being used for the course. This gives my feet a chance to reacquaint themselves with the surface I expect will cover the majority of the 6+ mile course. Without even trying, I clock a nearly 8:08 mile...my legs are certainly ready to go.
I collect my race packet and bib number and meet up with my dad (who has brought his video camera) and my wife (who will
The page is interrupted here by numbers from a calculation:
/*
Isostructural X2Fe3Si5, X = Sm, Tb, Dy, Ho, Er, Tm, Yb and Lu, P4/mnc (No. 128) (computed, ±5 kJ/mol per atom)

- Sm2Fe3Si5: a 10.430 Å, c 5.538 Å, volume per formula unit 150.6 Å³, X–Si distance 2.79 Å, formation energy from the elements -605 kJ/mol
- Tb2Fe3Si5: a 10.372 Å, c 5.466 Å, volume per formula unit 147.0 Å³, X–Si distance 2.75 Å, formation energy from the elements -623 kJ/mol
- Dy2Fe3Si5: a 10.350 Å, c 5.447 Å, volume per formula unit 145.9 Å³, X–Si distance 2.75 Å, formation energy from the elements -626 kJ/mol
- Ho2Fe3Si5: a 10.334 Å, c 5.428 Å, volume per formula unit 144.9 Å³, X–Si distance 2.74 Å, formation energy from the elements -627 kJ/mol
- Er2Fe3Si5: a 10.316 Å, c 5.411 Å, volume per formula unit 143.9 Å³, X–Si distance 2.73 Å, formation energy from the elements -628 kJ/mol
- Tm2Fe3Si5: a 10.300 Å, c 5.396 Å, volume per formula unit 143.1 Å³, X–Si distance 2.72 Å, formation energy from the elements -619 kJ/mol
- Yb2Fe3Si5: a 10.317 Å, c 5.389 Å, volume per formula unit 143.4 Å³, X–Si distance 2.73 Å, formation energy from the elements -501 kJ/mol
- Lu2Fe3Si5: a 10.277 Å, c 5.374 Å, volume per formula unit 141.9 Å³, X–Si distance 2.71 Å, formation energy from the elements -614 kJ/mol


MgFeSiO4 polymorphs (±1.1 kcal/mol)

a) Pnma, 73.6 Å³ per formula unit, energy above the lowest 0.0 kcal/mol; a = 10.302 Å, b = 6.036 Å, c = 4.737 Å
   Mg (0.000, 0.500, 0.500): 6 O at 2.06–2.14 Å
   Fe (0.722, 0.750, 0.516): 6 O at 2.06–2.26 Å
   Si (0.093, 0.250, 0.926): 4 O at 1.61–1.65 Å
   O (0.087, 0.250, 0.265): 1 Si at 1.61 Å, 2 Mg at 2.08 Å, 1 Fe at 2.22 Å
   O (0.449, 0.250, 0.727): 1 Si at 1.65 Å, 2 Mg at 2.06 Å, 1 Fe at 2.11 Å
   O (0.162, 0.466, 0.779): 1 Si at 1.64 Å, 2 Fe at 2.06–2.26 Å, 1 Mg at 2.14 Å
b) Pnma, 73.4 Å³ per formula unit, energy above the lowest 0.1 kcal/mol; a = 10.264 Å, b = 5.960 Å, c = 4.799 Å
   Mg (0.278, 0.750, 0.993): 6 O at 2.03–2.21 Å
   Fe (0.000, 0.000, 0.000): 6 O at 2.11–2.20 Å
   Si (0.098, 0.750, 0.430): 4 O at 1.62–1.65 Å
   O (0.097, 0.750, 0.769): 1 Si at 1.62 Å, 2 Fe at 2.11 Å, 1 Mg at 2.15 Å
   O (0.450, 0.750, 0.203): 1 Si at 1.65 Å, 1 Mg at 2.03 Å, 2 Fe at 2.12 Å
   O (0.167, 0.966, 0.283): 1 Si at 1.63 Å, 2 Mg at 2.05–2.21 Å, 1 Fe at 2.20 Å


## Crystal structures (calculated, from a machine-learned potential, ±0.05 eV per atom)

U3O10
Space group P-1 (No. 2), 26 atoms in the conventional cell
Cell: a = 6.831 Å, b = 7.114 Å, c = 9.832 Å, α = 82.47 °, β = 71.54 °, γ = 63.05 °
U ×2 at 0.3171 0.7660 0.3192; neighbours 6 O at 1.80–2.26 Å
U ×2 at 0.7427 0.7326 0.4808; neighbours 7 O at 1.79–2.72 Å
U ×2 at 0.5311 0.7528 0.9301; neighbours 7 O at 1.77–2.39 Å
O ×2 at 0.3994 0.5902 0.1327; neighbours 3 U at 2.13–2.39 Å
O ×2 at 0.4577 0.9233 0.1346; neighbours 3 U at 2.19–2.34 Å
O ×2 at 0.8499 0.7498 0.2909; neighbours 1 U at 1.79 Å
O ×2 at 0.3778 0.9217 0.4690; neighbours 3 U at 2.19–2.28 Å
O ×2 at 0.1044 0.6255 0.4819; neighbours 3 U at 2.23–2.30 Å
O ×2 at 0.4273 0.4524 0.6464; neighbours 2 U at 1.83–2.72 Å
O ×2 at 0.9475 0.0009 0.6706; neighbours 1 U at 1.80 Å
O ×2 at 0.6355 0.7267 0.6789; neighbours 2 U at 1.85–2.35 Å
O ×2 at 0.2447 0.8625 0.9224; neighbours 1 U at 1.77 Å
O ×2 at 0.8259 0.6397 0.9203; neighbours 1 U at 1.77 Å
Volume 202.0 Å³ per formula unit, formation energy -35.31 eV per formula unit

TmRh2Zn
Space group Fm-3m (No. 225), 16 atoms in the conventional cell
Cell: a = 6.333 Å
Tm ×4 at 0.5000 0.5000 0.5000; neighbours 8 Rh at 2.74 Å, 6 Zn at 3.17 Å, 12 Tm at 4.48 Å
*/
take photographs of me today). I have been sticking to the shade and pre-hydrating all morning long, but, as always, I am concerned about hot it will be during the race. I do not want to carry my water bottle during the race, but should not have to since there are three water stations on the course. Still, I worry about the more exposed areas of the course...especially since the course map does not really tell me exactly where I will be running.
As race time rolls around, I warm up by stretching and doing short sprints and then find a spot closer to the front of the pack. The paper has reported that 700 runners are expected, but the crowd in the starting area seems significantly smaller than what the similar sized Palos Verdes Half Marathon. Of course, the competitors are also spread among a 5K run and a 5K walk which will start after us...and I suspect there are more participating in the shorter events.

The race starts shortly after 8:30am and, as usual, I am tempted to go out too fast despite starting with an uphill climb. I feel really good (don't even notice the blisters), but, after seeing that my pace is lower than 7 minutes per mile, I ease back a tad. Though a 10K is now among the shorter distances in my training routine, it is still long enough that I cannot expect to maintain a sub 8 pace...especially if the course features significant elevation change.
The first mile is entirely on nice (soft, but not too soft) equestrian trails, cutting under Hawthorne Blvd. I have run by this tunnel on a number of occassions, but never bothered to go through. Road apples are present, but easily avoided. At this point, the course is mostly uphill (only one downhill stretch right after the tunnel), but not so steep that I cannot complete the segment under 8 minutes.
The second mile continues along the trail, through another tunnel under Crenshaw Blvd, and then branches up towards Palos Verdes Drive North. From here, we encounter a mix of dirt and asphalt as we run along the street. Turning downhill at Rolling Hills Road, I open my stride and start to pick up the pace again...just enough to bring my average pace back below 8 minutes per mile.
The third mile takes place almost entirely within the South Coast Botanic Garden upon a looping asphalt path...and, making matters worse, the last half features the first steep uphill climb of the race and with decreasing shade. Thankfully, we twice encounter the water station within the garden before, but I am starting to feel the heat and have noticed my pace drop. That said, my average pace for mile three is almost as fast as my first (likely due to the initial downhill).
Unfortunately, mile four continues uphill. The course returns to the equestrian trails as we exit the garden, but it seems to be an eternity before it turns downhill again. My pace drops significantly. Somehow I confuse the tunnel under Crenshaw for the one under Hawthorne.
I am thrilled to increase my pace at the beginning of mile 5, but only because I think the end is near. Not long after I begin my descent, the surroundings become unfamiliar...and realize my mistake as soon as I reach the street. The course briefly runs alongside Crenshaw Blvd before crossing through gates normally closed to the public and continuing uphill upon a gravel road around the northern boundary of the Palos Verdes Landfill (at least now I know I could not have trained upon the course). The ascent is painful. There is little shade. I am getting passed.
The course levels out as mile 6 begins, but not for long.

The turn up towards the Hawthorne tunnel is perhaps the most brutal of the entire race. Exposed. Steep. Long and straight. I am still on target for a 48 minute 6 mile split, but I am fighting to do it. The course volunteer marking the turn towards the tunnel encourages me to push on, but then yells, "Just two more uphill switchbacks and you are home free." Great. I have been looking forward to a final descent!
Sure enough, the course is not entirely downhill through to the finish line. Even worse, my watch displays that I have traveled 6.21 miles, but the finish line is not even in view. My goal of finishing this race under 50 minutes is now out the window.
As I reach the final turn, I see my dad and Valerie and make one final push,
officially crossing the finish line in 00:50:38. Not bad, but is it good enough to earn medal?
From looking at past results, I knew I would need a time between 40 and 50 minutes to finish near the top of the 30-39 age group (and only the top 3 from each age division earn medals). This year's third place finisher completed his race in 00:49:26...so I would have been close if my race ended when my watch said it would. Still, I finished 33rd of 205 overall and a respectable 7th in my age group. Maybe next year?